Which lines further on have "potential" in them? List them unchanged.

## Lowest-energy products of mixtures of solids, 0 K (calculated, machine-learned potential)

As2O3 + Ir: no products of lower energy found
PbO + Rb2O -> Rb2PbO2   −29 ± 1.9 kcal/mol
Dy2Te3 + HfTe2: no products of lower energy found
EuBr3 + WBr6: no products of lower energy found
LuN + Pm: no products of lower energy found
3 PdCl2 + 2 Mo -> 3 Pd + 2 MoCl3   −69 ± 5 kcal/mol
GeI4 + Ir: no products of lower energy found
4 CdSe + 3 Sm -> 4 Cd + Sm3Se4   −225 ± 10 kcal/mol
TaCl5 + NdCl3: no products of lower energy found
ThO2 + La: no products of lower energy found

---

VF5 + Co → CoF2 + VF3
Formation energies (kJ/mol): VF5 -1508; Co 0; CoF2 -673; VF3 -1222.
ΔE = 1×(-673) + 1×(-1222) − 1×(-1508) − 1×(0) = -387 ± 13 kJ/mol

Li2Se + SrSe: no products of lower energy found

---

Tm2Se3 + Ru: no products of lower energy found
Au2O3 + Cs2O ⟶ 2 CsAuO2   −301 ± 13 kJ/mol
SrF2 + Pr: no products of lower energy found
2 AsCl3 + 3 Zn ⟶ 2 As + 3 ZnCl2   −608 ± 20 kJ/mol

---

Y2Te3 + Tl: no products of lower energy found

WSe2 + Np2Se5: no products of lower energy found

AlBr3 + AsBr3: no products of lower energy found

EuO + SrO: no products of lower energy found

BeF2 + AuF3: no products of lower energy found

9 PdTe + 3 SnTe = Pd2Sn + 5 PdTe2 + 2 PdSnTe
Formation energies (kJ/mol): PdTe -75.0; SnTe -56.8; Pd2Sn -188.9; PdTe2 -106.4; PdSnTe -146.1.
ΔE = 1×(-188.9) + 5×(-106.4) + 2×(-146.1) − 9×(-75.0) − 3×(-56.8) ≈ -168 ± 70 kJ/mol

Ho2O3 + Cu: no products of lower energy found

NiBr2 + AsBr3: no products of lower energy found

## Lowest-energy products of mixtures of solids, 0 K (calculated, machine-learned potential)